/*
## Crystal structures (calculated, machine-learned potential, ±0.03 eV per atom)

### BaLa2FeS5
Space group I4cm (No. 108), 36 atoms in the conventional cell
Cell: a = 7.929 Å, c = 13.616 Å
Ba ×4 at 0.5000 0.5000 0.7504; neighbours 10 S at 3.38–3.41 Å
La ×8 at 0.6615 0.1615 0.9991; neighbours 8 S at 2.80–3.11 Å
Fe ×4 at 0.5000 0.0000 0.7482; neighbours 4 S at 2.27–2.30 Å
S ×8 at 0.3509 0.1491 0.8647; neighbours 1 Fe at 2.30 Å, 3 La at 2.80–3.07 Å, 2 Ba at 3.40 Å
S ×8 at 0.8486 0.6514 0.6372; neighbours 1 Fe at 2.27 Å, 3 La at 2.82–3.11 Å, 2 Ba at 3.38 Å
S ×4 at 0.0000 0.0000 0.9996; neighbours 4 La at 2.97 Å, 2 Ba at 3.39–3.41 Å
Volume 214.0 Å³ per formula unit, formation energy -18.64 eV per formula unit

---

### Li2Mn2SbO6
Space group C222_1 (No. 20), 44 atoms in the conventional cell
Cell: a = 5.425 Å, b = 8.990 Å, c = 10.054 Å
Li ×4 at 0.3521 0.0000 0.0000; neighbours 4 O at 1.91–2.21 Å
Li ×4 at 0.3550 0.5000 0.0000; neighbours 4 O at 2.06–2.15 Å
Mn ×4 at 0.5000 0.9281 0.2500; neighbours 6 O at 1.93–2.30 Å
Mn ×4 at 0.5000 0.6000 0.2500; neighbours 6 O at 2.10–2.30 Å
Sb ×4 at 0.5000 0.2657 0.2500; neighbours 6 O at 1.97–2.04 Å
O ×8 at 0.1819 0.7229 0.8445; neighbours 2 Mn at 1.93–2.10 Å, 1 Sb at 1.97 Å
O ×8 at 0.3740 0.0894 0.3578; neighbours 2 Mn at 1.94–2.30 Å, 1 Sb at 2.04 Å, 2 Li at 2.06–2.21 Å
O ×8 at 0.6365 0.4220 0.1327; neighbours 2 Li at 1.91–2.15 Å, 1 Sb at 1.98 Å, 2 Mn at 2.12–2.30 Å
Volume 122.6 Å³ per formula unit, formation energy -21.79 eV per formula unit

---

### KCaPO5
Space group C2/m (No. 12), 32 atoms in the conventional cell
Cell: a = 7.420 Å, b = 8.552 Å, c = 7.936 Å, β = 106.20 °
K ×4 at 0.0000 0.7736 0.0000; neighbours 8 O at 2.75–3.40 Å
Ca ×4 at 0.0000 0.2474 0.5000; neighbours 8 O at 2.26–2.51 Å
P ×4 at 0.7268 0.5000 0.7424; neighbours 4 O at 1.52–1.61 Å
O ×8 at 0.7980 0.3470 0.6830; neighbours 1 P at 1.53 Å, 2 Ca at 2.42–2.51 Å, 1 K at 2.75 Å
O ×4 at 0.7445 0.5000 0.9374; neighbours 1 P at 1.52 Å, 4 K at 2.79–2.96 Å
O ×4 at 0.5050 0.5000 0.6486; neighbours 1 P at 1.61 Å, 2 Ca at 2.42 Å, 2 K at 3.40 Å
O ×4 at 0.0742 0.5000 0.5713; neighbours 1 O at 1.34 Å, 2 Ca at 2.26 Å
Volume 120.9 Å³ per formula unit, formation energy -19.43 eV per formula unit

---

### MgAu2V2S4
Space group P3m1 (No. 156), 9 atoms in the conventional cell
Cell: a = 3.203 Å, c = 16.804 Å
Mg ×1 at 0.3333 0.6667 0.5783; neighbours 3 S at 2.70 Å
V ×1 at 0.3333 0.6667 0.2311; neighbours 6 S at 2.34 Å
V ×1 at 0.6667 0.3333 0.7853; neighbours 6 S at 2.34–2.39 Å
Au ×1 at 0.0000 0.0000 0.0083; neighbours 2 S at 2.31 Å
Au ×1 at 0.0000 0.0000 0.4643; neighbours 1 S at 2.48 Å
S ×1 at 0.0000 0.0000 0.3169; neighbours 3 V at 2.34 Å, 1 Au at 2.48 Å
S ×1 at 0.0000 0.0000 0.8705; neighbours 1 Au at 2.32 Å, 3 V at 2.34 Å
S ×1 at 0.0000 0.0000 0.1460; neighbours 1 Au at 2.31 Å, 3 V at 2.34 Å
S ×1 at 0.0000 0.0000 0.6951; neighbours 3 V at 2.39 Å, 3 Mg at 2.70 Å
Volume 149.3 Å³ per formula unit, formation energy -7.06 eV per formula unit


## Crystal structures (±1.2 kcal/mol per atom)

### LiLa4Ho4O12
Space group P1 (No. 1), 21 atoms in the conventional cell
Cell: a = 5.834 Å, b = 6.229 Å, c = 8.443 Å, α = 88.96 °, β = 89.56 °, γ = 89.17 °
Li ×1 at 0.8617 0.7503 0.6464
La ×1 at 0.0278 0.0952 0.7783
La ×1 at 0.5212 0.4381 0.2431
La ×1 at 0.4584 0.5569 0.7454
La ×1 at 0.9845 0.9377 0.2490
Ho ×1 at 0.5092 0.9987 0.9986
Ho ×1 at 0.4851 0.9917 0.4992
Ho ×1 at 1.0000 0.5136 0.9997
Ho ×1 at 0.0024 0.4634 0.4786
O ×1 at 0.3669 0.0621 0.2494
*/

Which lines further up have "formation" in them? List them unchanged.

Volume 214.0 Å³ per formula unit, formation energy -18.64 eV per formula unit
Volume 122.6 Å³ per formula unit, formation energy -21.79 eV per formula unit
Volume 120.9 Å³ per formula unit, formation energy -19.43 eV per formula unit
Volume 149.3 Å³ per formula unit, formation energy -7.06 eV per formula unit